**Material**
/*
Crystal structures (computed, ±5 kJ/mol per atom)

### Ba5Ca2Ta3O15
Space group P1 (No. 1), 50 atoms in the conventional cell
Cell: a = 8.390 Å, b = 10.252 Å, c = 10.296 Å, α = 80.77 °, β = 66.11 °, γ = 66.53 °
Ba ×1 at 0.6620 0.8993 0.2977; neighbours 12 O at 2.67–3.25 Å
Ba ×1 at 0.0539 0.2957 0.1075; neighbours 12 O at 2.70–3.35 Å
Ba ×1 at 0.4422 0.7060 0.9126; neighbours 12 O at 2.75–3.42 Å
Ba ×1 at 0.8528 0.0974 0.6991; neighbours 12 O at 2.75–3.15 Å
Ba ×1 at 0.2690 0.4960 0.4836; neighbours 12 O at 2.77–3.48 Å
Ba ×1 at 0.7702 0.4929 0.4827; neighbours 12 O at 2.75–3.47 Å
Ba ×1 at 0.1467 0.9055 0.2946; neighbours 12 O at 2.75–3.35 Å
Ba ×1 at 0.5508 0.2979 0.1032; neighbours 12 O at 2.74–3.25 Å
Ba ×1 at 0.9509 0.7012 0.9085; neighbours 12 O at 2.70–3.33 Å
Ba ×1 at 0.3655 0.0968 0.7041; neighbours 12 O at 2.78–3.23 Å
Ca ×1 at 0.3973 0.4014 0.8055; neighbours 6 O at 2.24–2.32 Å
Ca ×1 at 0.8022 0.7997 0.5987; neighbours 6 O at 2.24–2.33 Å
Ca ×1 at 0.2027 0.1959 0.3967; neighbours 6 O at 2.23–2.33 Å
Ca ×1 at 0.5969 0.6025 0.2002; neighbours 6 O at 2.25–2.39 Å
Ta ×1 at 0.0993 0.5998 0.2014; neighbours 6 O at 1.93–2.23 Å
Ta ×1 at 0.5169 0.9993 0.9997; neighbours 6 O at 1.94–2.33 Å
Ta ×1 at 0.9230 0.3976 0.7882; neighbours 6 O at 1.88–2.26 Å
Ta ×1 at 0.3147 0.7868 0.6054; neighbours 6 O at 1.89–2.23 Å
Ta ×1 at 0.6967 0.2024 0.4024; neighbours 6 O at 1.93–2.26 Å
Ta ×1 at 0.0082 0.0025 0.9979; neighbours 6 O at 1.94–2.17 Å
O ×1 at 0.0440 0.2863 0.6211; neighbours 1 Ta at 1.89 Å, 1 Ca at 2.28 Å, 4 Ba at 2.81–3.21 Å
O ×1 at 0.4665 0.6915 0.4279; neighbours 1 Ta at 1.90 Å, 1 Ca at 2.31 Å, 4 Ba at 2.76–3.35 Å
O ×1 at 0.8634 0.0915 0.1891; neighbours 2 Ta at 1.98–2.26 Å, 4 Ba at 2.88–3.00 Å
O ×1 at 0.2550 0.5171 0.0135; neighbours 1 Ta at 1.94 Å, 1 Ca at 2.24 Å, 4 Ba at 2.78–3.16 Å
O ×1 at 0.6484 0.9014 0.8164; neighbours 1 Ta at 1.96 Å, 1 Ca at 2.26 Å, 4 Ba at 2.95 Å
O ×1 at 0.4750 0.1920 0.3869; neighbours 1 Ta at 1.97 Å, 1 Ca at 2.23 Å, 4 Ba at 2.85–3.12 Å
O ×1 at 0.8762 0.5998 0.1771; neighbours 1 Ta at 1.99 Å, 1 Ca at 2.25 Å, 4 Ba at 2.70–3.05 Å
O ×1 at 0.2433 0.0017 0.9894; neighbours 2 Ta at 1.94–2.33 Å, 4 Ba at 2.84–3.01 Å
O ×1 at 0.6637 0.4118 0.8143; neighbours 1 Ta at 2.03 Å, 1 Ca at 2.32 Å, 4 Ba at 2.93–3.22 Å
O ×1 at 0.0702 0.8319 0.5801; neighbours 1 Ta at 2.03 Å, 1 Ca at 2.33 Å, 4 Ba at 2.75–3.33 Å
O ×1 at 0.1391 0.4199 0.2992; neighbours 1 Ta at 1.93 Å, 1 Ca at 2.30 Å, 4 Ba at 2.75–3.05 Å
O ×1 at 0.5336 0.8164 0.0941; neighbours 1 Ta at 1.95 Å, 1 Ca at 2.25 Å, 4 Ba at 2.81–3.07 Å
O ×1 at 0.9418 0.1893 0.9057; neighbours 2 Ta at 1.97–2.26 Å, 4 Ba at 2.91–3.13 Å
O ×1 at 0.3003 0.6188 0.7073; neighbours 1 Ta at 1.89 Å, 1 Ca at 2.27 Å, 4 Ba at 2.70–3.47 Å
O ×1 at 0.7434 0.0142 0.4889; neighbours 1 Ta at 1.95 Å, 1 Ca at 2.27 Å, 4 Ba at 2.86–3.01 Å
O ×1 at 0.9337 0.2034 0.3919; neighbours 1 Ta at 1.95 Å, 1 Ca at 2.25 Å, 4 Ba at 2.82–3.06 Å
O ×1 at 0.3099 0.6232 0.2192; neighbours 1 Ta at 1.96 Å, 1 Ca at 2.26 Å, 4 Ba at 2.75–3.25 Å
O ×1 at 0.7457 0.9984 0.0093; neighbours 2 Ta at 1.96–2.17 Å, 4 Ba at 2.87–3.07 Å
O ×1 at 0.1252 0.3824 0.8344; neighbours 1 Ta at 1.88 Å, 1 Ca at 2.26 Å, 4 Ba at 2.70–3.48 Å
O ×1 at 0.5118 0.8118 0.6305; neighbours 1 Ta at 1.89 Å, 1 Ca at 2.28 Å, 4 Ba at 2.78–3.31 Å
O ×1 at 0.2280 0.9779 0.5125; neighbours 1 Ta at 2.03 Å, 1 Ca at 2.33 Å, 4 Ba at 2.81–3.24 Å
O ×1 at 0.6608 0.3800 0.2892; neighbours 1 Ta at 1.98 Å, 1 Ca at 2.25 Å, 4 Ba at 2.79–3.04 Å
*/

**Request**
Copy the lines further up exactly.

**Reply**
Crystal structures (computed, ±5 kJ/mol per atom)

### Ba5Ca2Ta3O15
Space group P1 (No. 1), 50 atoms in the conventional cell
Cell: a = 8.390 Å, b = 10.252 Å, c = 10.296 Å, α = 80.77 °, β = 66.11 °, γ = 66.53 °
Ba ×1 at 0.6620 0.8993 0.2977; neighbours 12 O at 2.67–3.25 Å
Ba ×1 at 0.0539 0.2957 0.1075; neighbours 12 O at 2.70–3.35 Å
Ba ×1 at 0.4422 0.7060 0.9126; neighbours 12 O at 2.75–3.42 Å
Ba ×1 at 0.8528 0.0974 0.6991; neighbours 12 O at 2.75–3.15 Å
Ba ×1 at 0.2690 0.4960 0.4836; neighbours 12 O at 2.77–3.48 Å
Ba ×1 at 0.7702 0.4929 0.4827; neighbours 12 O at 2.75–3.47 Å
Ba ×1 at 0.1467 0.9055 0.2946; neighbours 12 O at 2.75–3.35 Å
Ba ×1 at 0.5508 0.2979 0.1032; neighbours 12 O at 2.74–3.25 Å
Ba ×1 at 0.9509 0.7012 0.9085; neighbours 12 O at 2.70–3.33 Å
Ba ×1 at 0.3655 0.0968 0.7041; neighbours 12 O at 2.78–3.23 Å
Ca ×1 at 0.3973 0.4014 0.8055; neighbours 6 O at 2.24–2.32 Å
Ca ×1 at 0.8022 0.7997 0.5987; neighbours 6 O at 2.24–2.33 Å
Ca ×1 at 0.2027 0.1959 0.3967; neighbours 6 O at 2.23–2.33 Å
Ca ×1 at 0.5969 0.6025 0.2002; neighbours 6 O at 2.25–2.39 Å
Ta ×1 at 0.0993 0.5998 0.2014; neighbours 6 O at 1.93–2.23 Å
Ta ×1 at 0.5169 0.9993 0.9997; neighbours 6 O at 1.94–2.33 Å
Ta ×1 at 0.9230 0.3976 0.7882; neighbours 6 O at 1.88–2.26 Å
Ta ×1 at 0.3147 0.7868 0.6054; neighbours 6 O at 1.89–2.23 Å
Ta ×1 at 0.6967 0.2024 0.4024; neighbours 6 O at 1.93–2.26 Å
Ta ×1 at 0.0082 0.0025 0.9979; neighbours 6 O at 1.94–2.17 Å
O ×1 at 0.0440 0.2863 0.6211; neighbours 1 Ta at 1.89 Å, 1 Ca at 2.28 Å, 4 Ba at 2.81–3.21 Å
O ×1 at 0.4665 0.6915 0.4279; neighbours 1 Ta at 1.90 Å, 1 Ca at 2.31 Å, 4 Ba at 2.76–3.35 Å
O ×1 at 0.8634 0.0915 0.1891; neighbours 2 Ta at 1.98–2.26 Å, 4 Ba at 2.88–3.00 Å
O ×1 at 0.2550 0.5171 0.0135; neighbours 1 Ta at 1.94 Å, 1 Ca at 2.24 Å, 4 Ba at 2.78–3.16 Å
O ×1 at 0.6484 0.9014 0.8164; neighbours 1 Ta at 1.96 Å, 1 Ca at 2.26 Å, 4 Ba at 2.95 Å
O ×1 at 0.4750 0.1920 0.3869; neighbours 1 Ta at 1.97 Å, 1 Ca at 2.23 Å, 4 Ba at 2.85–3.12 Å
O ×1 at 0.8762 0.5998 0.1771; neighbours 1 Ta at 1.99 Å, 1 Ca at 2.25 Å, 4 Ba at 2.70–3.05 Å
O ×1 at 0.2433 0.0017 0.9894; neighbours 2 Ta at 1.94–2.33 Å, 4 Ba at 2.84–3.01 Å
O ×1 at 0.6637 0.4118 0.8143; neighbours 1 Ta at 2.03 Å, 1 Ca at 2.32 Å, 4 Ba at 2.93–3.22 Å
O ×1 at 0.0702 0.8319 0.5801; neighbours 1 Ta at 2.03 Å, 1 Ca at 2.33 Å, 4 Ba at 2.75–3.33 Å
O ×1 at 0.1391 0.4199 0.2992; neighbours 1 Ta at 1.93 Å, 1 Ca at 2.30 Å, 4 Ba at 2.75–3.05 Å
O ×1 at 0.5336 0.8164 0.0941; neighbours 1 Ta at 1.95 Å, 1 Ca at 2.25 Å, 4 Ba at 2.81–3.07 Å
O ×1 at 0.9418 0.1893 0.9057; neighbours 2 Ta at 1.97–2.26 Å, 4 Ba at 2.91–3.13 Å
O ×1 at 0.3003 0.6188 0.7073; neighbours 1 Ta at 1.89 Å, 1 Ca at 2.27 Å, 4 Ba at 2.70–3.47 Å
O ×1 at 0.7434 0.0142 0.4889; neighbours 1 Ta at 1.95 Å, 1 Ca at 2.27 Å, 4 Ba at 2.86–3.01 Å
O ×1 at 0.9337 0.2034 0.3919; neighbours 1 Ta at 1.95 Å, 1 Ca at 2.25 Å, 4 Ba at 2.82–3.06 Å
O ×1 at 0.3099 0.6232 0.2192; neighbours 1 Ta at 1.96 Å, 1 Ca at 2.26 Å, 4 Ba at 2.75–3.25 Å
O ×1 at 0.7457 0.9984 0.0093; neighbours 2 Ta at 1.96–2.17 Å, 4 Ba at 2.87–3.07 Å
O ×1 at 0.1252 0.3824 0.8344; neighbours 1 Ta at 1.88 Å, 1 Ca at 2.26 Å, 4 Ba at 2.70–3.48 Å
O ×1 at 0.5118 0.8118 0.6305; neighbours 1 Ta at 1.89 Å, 1 Ca at 2.28 Å, 4 Ba at 2.78–3.31 Å
O ×1 at 0.2280 0.9779 0.5125; neighbours 1 Ta at 2.03 Å, 1 Ca at 2.33 Å, 4 Ba at 2.81–3.24 Å
O ×1 at 0.6608 0.3800 0.2892; neighbours 1 Ta at 1.98 Å, 1 Ca at 2.25 Å, 4 Ba at 2.79–3.04 Å